Monday, February 25, 2013

HOMILY Second Sunday of Lent Cycle C February 24, 2013

“This is my chosen Son; listen to him.”     Lk 9:28b-36

          Jesus takes three of his friends, Peter, John and James, and goes up to the top of a mountain to pray.   The Apostles promptly proceed to fall asleep, and while Jesus is praying, something happens.  His appearance changes, Moses and Elijah appear conversing with Jesus.  When they are about to leave, Peter – now awake - says he wants to set up three tents.  And then comes the climax, the highpoint.  A cloud en-velops them, and from the cloud a voice says, “This is my chosen Son.  Listen to him.” 
          Now think about what the voice of God says.  “Listen to him.”  I find that a little strange.  God could have said, “worship him”, or “obey him”, or “follow him”, or (like Mary at the wedding feast of Cana) “do what he tells you”.   But instead God says, “Listen to him.”   Why?
          Well, to fully understand this I think we need to know the reading.  How should this heavenly statement be heard?  Is this a great booming voice, like Charleton Heston, or James Earl Jones, God from on high, like on top of that other Biblical mountain, Mount Sinai, God authoritatively delivering another commandment: “THOU SHALT LISTEN TO HIM”?
          This is the way we have traditionally heard this.   The early Paulist and great preacher, Walter Elliot wrote a sermon for this Sunday, which began:  “Doubtless, my brethren, the voice of the Eternal Father commanding the three Apostles to hear and heed His Divine Son was a terrible sound; it overpowered them with fear.” 
          Maybe.  But as I was praying over this Gospel in preparing for this homily, I heard it differently: not so much a commandment, but rather as a sincere, almost imploring, invitation: “This is my SON, my Chosen, my Beloved, and that means I am sending you my HEART.  I have given you the Law, represented by Moses, and you did not get it.  I have sent you prophet after prophet after prophet, represented by Elijah, and you did not listen.  But now, I am sending you my only Son, my Chosen and Beloved One.  This is the most I can give.  “Listen to him!”  
Almost pleading, a cry from the heart.  This, I propose, is how this Gospel should be heard.               God is anxious, even desperate, for us to LISTEN to His Son, Jesus Christ.  That is how God speaks to us this evening/morning.
          Listen!        So simple, and yet so difficult.  Did you ever have the experience of trying to explain something to someone, who thought they already understood, but had it all wrong, and as you tried to explain it, they kept interrupting, assuming they knew the answer?  Never letting you finish.  You say, “Listen to me!”   Frustrating, isn’t it?  
          On the other hand, did you ever have the experience of being deeply listened to?  Someone really paying attention?  Giving you their full, undivided attention?  Really trying to hear what you had to say, really understand your position?  Such experiences are as wonderful as they are rare.  For listening is not easy.  It is difficult!
          And yet this is what God wants.  What God asks of us.  “LISTEN to him.”
          What do we have to do to listen?   Well, first of all we have to stop talking.  We have to shut up.  Both verbally and mentally.  We have to stop formulating our response, what we are going to say, and instead attend to the other, in this case God.
We must be silent.
          Then we have to turn down the noise, turn off the TV, the DVD player, the phone, the i-noise, and all the other distractions, so that we can listen.  To listen to God we have to quiet ourselves and welcome the silence. 
          Then we have to open ourselves to receive what the other has to say, suspending our judgement, our critical comments, our knee-jerk reactions, and accept the other on their terms.
          Finally we have to pay attention, attend to the other, seek to see with their eyes, hear with their ears, smell with their nose, and think with their mind.  Then we finally hear.  Then we at last listen.
          This is what God asks of us this Lent, today, to do for His Son, Jesus Christ.   Listen to him.           This is a wonderful Lenten practice. 
Listen to Him.


Monday, February 18, 2013

1st Sunday of Lent Cycle C Feb 17, 2013

“If you confess with your mouth that Jesus is Lord 
and believe in your heart that God raised him from the dead,
you will be saved.”
    So proclaims St. Paul in our second reading today to the Romans.

OK.  Being saved, Salvation, is what Christianity sells.  It is our product.  It is what we offer you.

So,   ¿Do you want to be saved?  Do you have a need to be saved?  Are you yearning and longing for salvation?  Apparently, today, for a lot of people this is NOT a felt need.

          If your life is going along pretty well, if your health is OK, if you have a fairly decent job, if your relationships are not in turmoil, if you have an array of various toys and material possessions, if you are basically satisfied, then you very well might not have a burning concern for salvation.  Salvation may not even be attractive to you because things are by and large pretty good the way they are.  What is there to be saved from?   What is there to be saved for?  
          And that lack of a felt need for salvation is a real problem.  If you are comfortable with how your life is now, that is a great danger.
          Lent is a time to get uncomfortable.  Lent is a time to recognize the danger of contentment.  Lent is a time to get in touch with our need, our desperate need, for salvation and hence for a Savior.  
          In our first reading today the Israelites recalled their need for a savior.  They recited “When the Egyptians maltreated and oppressed us, imposing hard labor upon us, we cried to the Lord, the God of our fathers, and he heard our cry and saw our affliction, our toil, and our oppression.” 
          As modern Texans it may seem difficult, even ridiculous, for us to identify with that statement.  We have never been slaves.  We are not maltreated and oppressed.  So what need to do we have for deliverance, for emancipation, for a savior? 
          To quote the medieval theologian St. Anselm, “you have not yet considered what a heavy burden sin is.” 
          Anyone who has tried to break a bad habit of using swear words, or of gossip, or of  a habit of lying, or of procrastination,     much less anyone who has tried to get out of the bondage of alcoholism, or addiction to pornography, or to drugs or racial prejudice, knows that these are tenacious and cruel oppressions. 
          Who has not experienced this dilemma?  We know what we must do to do good.  I know I shouldn’t eat that second chocolate glazed donut.  And we want to do the good.  I want to lose weight.  But we are weak and enslaved and against our better will we do what is evil.  St. Paul says: So, then, I discover the principle that when I want to do right, evil is at hand.  For I take delight in the law of God, in my inner self, but I see in my members another principle at war with the law of my mind, taking me captive to the law of sin that dwells in my members.  Miserable one that I am!  Who will deliver me from this mortal body? Rom 7:18-24
          Like St Paul none of us can conquer sin on our own.  All of us are caught, ensnared and enmeshed in the tangle of hate, greed, lust, sloth, selfishness and fear.   Where can we find someone so free, so true to God and to himself, as to provide for us not just an example, but a helping hand?   Where can we find someone not caught in the web of sin who can show us the way out?  Where can we find a Savior?
          In the Gospel today we see that person.  Jesus is tempted to rely on material things, on power, and on fame.  Each time Jesus decidedly and definitively puts God first.  One does not live on bread alone,” implying the second part of that quote from the Book of Dueteronomy 8:3 “but by all that comes forth from the mouth of the LORD.”    
And then “You shall worship the Lord, your God, and him alone shall you serve.”
And finally “You shall not put the Lord, your God, to the test.”
          Jesus consistently puts God first, which is where God belongs.  Jesus is the one who can set us free from the bondage to sin and save us to live fully as God’s beloved children. 
          This Lent I urge you to confront the ways are you are bound and enslaved to the forces of greed, of fear, of selfishness, anger and lust:  to all the ways we humans are in need of redemption.  Jesus can be a Savior for us only if we recognize our need for a savior.  Jesus offers us salvation.  But we have to recognize, and to feel, our need for it.
          For “If you confess with your mouth that Jesus is Lord
and believe in your heart that God raised him from the dead, you will be saved.”

Saturday, February 9, 2013

Fr. Chuck's Column, Sunday, February 10

Though you may have just put away the Christmas decorations and recovered from the holiday season, Lent is already here! This Wednesday is Ash Wednesday and the beginning of Lent.
This is an opportunity, i.e.: a blessing, to stop and realign our priorities: to give greater time and emphasis to the spiritual side of our life. It is so easy in this modern world to be caught up in hectic schedules, endless activities, a plethora of meetings, so many things you should do, that the spiritual side of our livesall that deals with meaning and purpose and value and especially our relationship with Godgets easily overwhelmed, overlooked, and under-appreciated. It is just a part of human nature that we need Lent as a reminder to re-adjust our priorities and give God a bigger part of our attention and effort. So give some thought this week as to how you want to observe Lent this year. Don’t just let it happen. Make a conscious choice to engage Lent in a positive way.
There are many aids available to you at St. Austin Parish.  Check out our bulletin and our web site for classes, discussions, Sacrament of Reconciliation (confession), prayer times and weekday Masses. Or you can do spiritually beneficial practices on your own. More than “giving something up,” Lent is a time for doing something positive to grow as a spiritual person. The traditional practices for Lent are Prayer, Fasting, and Alms Giving. Prayer can be done at anytime, anywhere. There is really no good excuse not to pray. But when you pray don’t start by asking for something. It is best to start by first of all saying “thank you.
Fasting is expected of all adults on Ash Wednesday and Good Friday, and highly encouraged on the Fridays of Lent as well.  Fasting should not only be from food, though that is the traditional basis of fasting, but also fasting from using bad words, from anger, from gossip and snide remarks, from resentments and impatience.
Alms Giving means charity. The food you save from fasting is meant to go to the poor. Generosity of money, of material goods, of time and even of interest in and compassion for other people is all good, and part of alms giving. We gain and grow as disciples by giving things (and ultimately ourselves) away. Paradoxical but true.
I pray you have a good Lent. When Easter arrives may you be so close to the Lord that you will be overflowing with Resurrection joy!
God Bless! 

Saturday, February 2, 2013

Fr. Chuck's Column, Sunday, February 3

This weekend at all Masses we Paulists come to you inviting (i.e. asking) you to participate in the annual Paulist Appeal with your prayers and financial support, and so I would like to reflect on the Paulist presence here in Austin, Texas.

The Paulists have been here in Central Texas for some time.  We came back in 1908, and so a goodly number of Paulists have passed through here. In conversations around the parish I still hear names like Jack Campbell, Peter Shea, Alan Oakes, Dave O’Brien, Bob Scott, Phil O’Hearn, Jack Collins, Jim Wiesner, Mike McGarry, Jim Brucz, Ed Pietrucha, P.J., Tom Foley and Steven Bell. For those of you who know most of these men, you can quickly see that it is a rather heterogeneous group of individuals. Indeed, what this group has in common (and I would add the current staff of Paulists to this grouping) is their individuality. That is as it should be.

I want to point out that in spite of their individuality, they all have a common mission; to bring the Gospel of Jesus Christ to North America. The Paulists are bound together by a similar vision. It is not just the fact that Paulists are individuals that gives us our identity, rather it is that we are individuals with a common mission.

Indeed, it is the play between individuality and solidarity in mission that “makes” the Paulists, and that makes us truly “catholic.”  Paulists, for all our differences in temperament and style, do not approach our work, or mission, as individuals but as a community. We rely and depend on each other. We support and compete with each other. We need each other. We are individuals, AND we are community. And the interesting thing is that even though this generates some tensions between the desires and needs of individuals versus the community, when it works, it becomes a mutually supportive symbiosis that promotes individuality in community and a community of individuals.  They really are not contradictory, but as in St. Paul’s image of the various parts of the body (which we heard in the second reading last week, 1 Cor 12: 12-30), the differences are necessary for the unity of the body.

Crystal structures (calculated, ±0.05 eV/atom)

### LiH3CN2O
Space group P2_1/c (No. 14), 96 atoms in the conventional cell
Cell: a = 7.382 Å, b = 9.187 Å, c = 13.889 Å, β = 113.13 °
Li ×4 at 0.1046 0.5700 0.6369; neighbours 3 O at 1.87–1.95 Å, 1 N at 2.05 Å
Li ×4 at 0.1216 0.6409 0.4479; neighbours 2 O at 1.93–1.96 Å, 2 N at 2.04–2.07 Å
Li ×4 at 0.8071 0.6886 0.2725; neighbours 2 O at 1.94 Å, 2 N at 2.02–2.09 Å
H ×4 at 0.5603 0.7712 0.3625; neighbours 1 N at 1.01 Å
H ×4 at 0.5349 0.7763 0.4812; neighbours 1 N at 1.01 Å
H ×4 at 0.7184 0.6083 0.6008; neighbours 1 N at 1.02 Å
H ×4 at 0.0148 0.9112 0.6217; neighbours 1 N at 1.01 Å
H ×4 at 0.0668 0.0781 0.5850; neighbours 1 N at 1.01 Å
H ×4 at 0.8299 0.2619 0.7188; neighbours 1 N at 1.02 Å
H ×4 at 0.6942 0.0451 0.4614; neighbours 1 N at 1.01 Å
H ×4 at 0.4474 0.0488 0.3781; neighbours 1 N at 1.01 Å
H ×4 at 0.4955 0.3898 0.2833; neighbours 1 N at 1.02 Å
C ×4 at 0.7537 0.6426 0.4724; neighbours 1 O at 1.29 Å, 2 N at 1.32–1.37 Å
C ×4 at 0.8993 0.0848 0.6718; neighbours 1 O at 1.28 Å, 2 N at 1.32–1.37 Å
C ×4 at 0.6058 0.2297 0.3738; neighbours 1 O at 1.29 Å, 2 N at 1.32–1.37 Å
N ×4 at 0.6178 0.7520 0.4403; neighbours 2 H at 1.01 Å, 1 C at 1.37 Å
N ×4 at 0.8030 0.5741 0.5623; neighbours 1 H at 1.02 Å, 1 C at 1.32 Å, 2 Li at 2.05–2.07 Å
N ×4 at 0.9782 0.0174 0.6088; neighbours 2 H at 1.01 Å, 1 C at 1.37 Å
N ×4 at 0.9071 0.2284 0.6763; neighbours 1 H at 1.02 Å, 1 C at 1.32 Å, 2 Li at 2.04–2.09 Å
N ×4 at 0.5744 0.1032 0.4173; neighbours 2 H at 1.01 Å, 1 C at 1.37 Å
N ×4 at 0.4521 0.2917 0.3006; neighbours 1 H at 1.02 Å, 1 C at 1.32 Å, 1 Li at 2.02 Å
O ×4 at 0.8388 0.6137 0.4094; neighbours 1 C at 1.29 Å, 3 Li at 1.91–1.96 Å
O ×4 at 0.8184 0.0043 0.7188; neighbours 1 C at 1.28 Å, 2 Li at 1.94 Å
O ×4 at 0.7834 0.2791 0.4122; neighbours 1 C at 1.29 Å, 2 Li at 1.87–1.93 Å
Volume 72.2 Å³ per formula unit, formation energy −0.722 eV/atom

### Li2H12C3N6SO7
Space group C2/c (No. 15), 124 atoms in the conventional cell
Cell: a = 17.001 Å, b = 9.187 Å, c = 7.774 Å, β = 112.88 °
Li ×8 at 0.4298 0.8089 0.3332; neighbours 4 O at 1.89–1.96 Å
H ×8 at 0.1972 0.5508 0.4036; neighbours 1 N at 1.01 Å
H ×8 at 0.3089 0.5702 0.5119; neighbours 1 N at 1.01 Å
H ×8 at 0.1249 0.6562 0.1174; neighbours 1 N at 1.01 Å
H ×8 at 0.1810 0.7446 0.0059; neighbours 1 N at 1.01 Å
H ×8 at 0.1048 0.0261 0.1944; neighbours 1 N at 1.01 Å
H ×8 at 0.0519 0.8615 0.1875; neighbours 1 N at 1.01 Å
C ×8 at 0.2545 0.6695 0.2614; neighbours 1 O at 1.26 Å, 2 N at 1.34 Å
C ×4 at 0.5000 0.5431 0.2500; neighbours 1 O at 1.25 Å, 2 N at 1.35 Å
S ×4 at 0.0000 0.5818 0.2500; neighbours 4 O at 1.47 Å
N ×8 at 0.2533 0.5866 0.4023; neighbours 2 H at 1.01 Å, 1 C at 1.34 Å
N ×8 at 0.1792 0.7069 0.1267; neighbours 2 H at 1.01 Å, 1 C at 1.35 Å
N ×8 at 0.0640 0.9662 0.2316; neighbours 2 H at 1.01 Å, 1 C at 1.35 Å
O ×8 at 0.0059 0.6761 0.4079; neighbours 1 S at 1.47 Å, 1 Li at 1.89 Å
O ×8 at 0.4234 0.9895 0.1988; neighbours 1 S at 1.47 Å, 1 Li at 1.94 Å
O ×8 at 0.3236 0.7105 0.2542; neighbours 1 C at 1.26 Å, 1 Li at 1.90 Å
O ×4 at 0.5000 0.6793 0.2500; neighbours 1 C at 1.25 Å, 2 Li at 1.96 Å
Volume 279.7 Å³ per formula unit, formation energy −0.893 eV/atom

### LiH8C2NS2O5
Space group Pnna (No. 52), 152 atoms in the conventional cell
Cell: a = 10.721 Å, b = 13.112 Å, c = 10.434 Å
Li ×4 at 0.7389 0.2500 0.7500; neighbours 2 O at 1.95 Å, 2 N at 2.05 Å
Li ×4 at 0.7500 0.0000 0.7715; neighbours 6 O at 2.05–2.21 Å

We Paulists need each other. We also need the staffs we work with at our various foundations, and we need you, the members of St. Austin Parish and the other communities with which we work. We all have a common mission, to help spread the Gospel of Jesus Christ to all of North America.

I hope that you will keep the Paulists in your prayers. I ask that you generously support us with your financial donations. I hope that you will strive to carry out our common mission in your workplace, your school, your neighborhood and home.


God Bless!